Hello, first time poster here. So, the issue I’m facing is that I’m using OpenAI’s API to use ChatGPT to send me notifications about electricity prices and I’m trying to make a “notifications” board for my dashboard. The issue here is that the ‘input text’ I’m trying to set and show in a markdown-card, shows up as “unknown” even though the automation trace shows it as being set correctly.
The research I’ve done suggests that the ChatGPT response might be longer than 255 char limit on the input text, so it won’t show it.
If anyone has a better solution or a work around. I’d appreaciate it alot.
I’ve added all of the relevant information as YAML and a picture.
Apparently new users can only add one picture.
alias: openai electricity price
description: ""
trigger: []
condition: []
- service: conversation.process
agent_id: 980018072708513dbc69c57957e9302c
text: >-
Can you tell me how todays electricity price looks like and which time
of day should i keep the usage at a minimum? any recommendations what
time would be the best to use my appliances by looking at the price
data? Units used are c/kWh. Here is the price data
response_variable: elec_price_agent
- service: notify.mobile_app_iphone_jonne
message: "{{elec_price_agent.response.speech.plain.speech}}"
title: Sähkön hinta tänään
- service: input_text.set_value
metadata: {}
value: "{{elec_price_agent.response.speech.plain.speech | string }}"
entity_id: input_text.e_price
mode: single
Automation trace
The input text is being set by my automation correctly.
"trace": {
"last_step": "action/2",
"run_id": "2aea2abba983aedee57cdcebb809d2ee",
"state": "stopped",
"script_execution": "finished",
"timestamp": {
"start": "2024-05-19T18:22:30.442765+00:00",
"finish": "2024-05-19T18:22:33.816378+00:00"
"domain": "automation",
"item_id": "1716135532303",
"trigger": null,
"trace": {
"trigger": [
"path": "trigger",
"timestamp": "2024-05-19T18:22:30.442831+00:00",
"changed_variables": {
"this": {
"entity_id": "automation.openai_electricity_price",
"state": "on",
"attributes": {
"id": "1716135532303",
"last_triggered": "2024-05-19T18:20:16.985370+00:00",
"mode": "single",
"current": 0,
"friendly_name": "openai electricity price"
"last_changed": "2024-05-19T18:22:28.956992+00:00",
"last_reported": "2024-05-19T18:22:28.956992+00:00",
"last_updated": "2024-05-19T18:22:28.956992+00:00",
"context": {
"id": "01HY91EGJW50WT1CDVMTQ2F3RD",
"parent_id": null,
"user_id": null
"trigger": {
"platform": null
"action/0": [
"path": "action/0",
"timestamp": "2024-05-19T18:22:30.443877+00:00",
"changed_variables": {
"context": {
"parent_id": "01HY91EJ1AH20DBHNHWN88QPZN",
"user_id": null
"elec_price_agent": {
"response": {
"speech": {
"plain": {
"speech": "Tänään sähkön hinta näyttää olevan -0.001 c/kWh. Sehän on melkein liian hyvää ollakseen totta - taitaa olla parempi pitää silmällä mittareita, ettei tule maksettua liikaa!\n\nJos hinta on todella negatiivinen, suosittelen hyödyntämään sähkölaitteita silloin. Miksi et esimerkiksi pesisi pyykkiä tai kokkaisi herkkuillallista juuri silloin, kun sähkö on \"ilmaista\"? Aikamoinen herkkupäivä taitaa olla tiedossa, kun saa käyttää sähkölaitteita niin halvalla!",
"extra_data": null
"card": {},
"language": "fi",
"response_type": "action_done",
"data": {
"targets": [],
"success": [],
"failed": []
"conversation_id": "01HY91EJ1CNSZYRJX4H824X2SA"
"result": {
"params": {
"domain": "conversation",
"service": "process",
"service_data": {
"agent_id": "980018072708513dbc69c57957e9302c",
"text": "Can you tell me how todays electricity price looks like and which time of day should i keep the usage at a minimum? any recommendations what time would be the best to use my appliances by looking at the price data? Units used are c/kWh. Here is the price data -0.001."
"target": {}
"running_script": false
The page is interrupted here by numbers from a calculation:
<<<
Crystal structures (computed, machine-learned potential, ±0.04 eV per atom)

### Na6U2Mo4O21
Space group P-1 (No. 2), 33 atoms in the conventional cell
Cell: a = 7.584 Å, b = 8.062 Å, c = 8.682 Å, α = 72.76 °, β = 79.56 °, γ = 65.55 °
Na ×2 at 0.7298 0.9084 0.3469; neighbours 6 O at 2.28–2.55 Å
Na ×2 at 0.5417 0.6035 0.6490; neighbours 7 O at 2.40–3.00 Å
Na ×2 at 0.0480 0.7577 0.0097; neighbours 7 O at 2.27–2.84 Å
U ×2 at 0.2151 0.9216 0.3140; neighbours 7 O at 1.83–2.50 Å
Mo ×2 at 0.4421 0.2483 0.0149; neighbours 5 O at 1.72–2.73 Å
Mo ×2 at 0.9352 0.4188 0.3569; neighbours 5 O at 1.74–2.63 Å
O ×2 at 0.3985 0.9307 0.4203; neighbours 1 U at 1.84 Å, 3 Na at 2.42–2.72 Å
O ×2 at 0.6756 0.9197 0.9313; neighbours 2 Mo at 1.82–2.73 Å, 1 U at 2.34 Å, 1 Na at 2.69 Å
O ×2 at 0.1521 0.3618 0.4463; neighbours 2 Mo at 1.77–2.63 Å, 2 Na at 2.33–2.42 Å
O ×2 at 0.6153 0.1823 0.1524; neighbours 1 Mo at 1.75 Å, 3 Na at 2.28–2.84 Å
O ×2 at 0.7407 0.3699 0.4964; neighbours 1 Mo at 1.83 Å, 1 U at 2.37 Å, 2 Na at 2.45–2.58 Å
O ×2 at 0.2730 0.4570 0.0511; neighbours 1 Mo at 1.72 Å, 2 Na at 2.28–3.00 Å
O ×2 at 0.5480 0.3034 0.8108; neighbours 1 Mo at 1.82 Å, 1 U at 2.34 Å, 1 Na at 2.40 Å
O ×2 at 0.9959 0.7372 0.7678; neighbours 1 Mo at 1.76 Å, 1 Na at 2.27 Å, 1 U at 2.50 Å
O ×2 at 0.9602 0.0919 0.7976; neighbours 1 U at 1.83 Å, 3 Na at 2.32–2.67 Å
O ×1 at 0.0000 0.0000 0.5000; neighbours 2 U at 2.11 Å
O ×2 at 0.8529 0.6430 0.2285; neighbours 1 Mo at 1.74 Å, 2 Na at 2.39–2.41 Å
Volume 460.6 Å³ per formula unit, formation energy -80.53 eV per formula unit

---

### Na2UMo3O12
Space group C2/c (No. 15), 72 atoms in the conventional cell
Cell: a = 7.360 Å, b = 11.430 Å, c = 11.635 Å, β = 108.26 °
Na ×8 at 0.6652 0.3746 0.5781; neighbours 8 O at 2.44–2.57 Å
U ×4 at 0.5000 0.8750 0.2500; neighbours 8 O at 2.31–2.38 Å
Mo ×8 at 0.6690 0.8725 0.5879; neighbours 4 O at 1.73–1.80 Å
Mo ×4 at 0.0000 0.8807 0.2500; neighbours 4 O at 1.73–1.82 Å
O ×8 at 0.8242 0.4616 0.7845; neighbours 1 Mo at 1.79 Å, 1 U at 2.38 Å, 1 Na at 2.52 Å
O ×8 at 0.9744 0.9681 0.1241; neighbours 1 Mo at 1.73 Å, 2 Na at 2.44–2.49 Å
O ×8 at 0.6399 0.9493 0.4485; neighbours 1 Mo at 1.80 Å, 1 U at 2.37 Å, 1 Na at 2.55 Å
O ×8 at 0.7263 0.6976 0.7809; neighbours 1 Mo at 1.82 Å, 1 U at 2.31 Å, 1 Na at 2.57 Å
O ×8 at 0.3807 0.7147 0.1201; neighbours 1 Mo at 1.79 Å, 1 U at 2.36 Å, 1 Na at 2.51 Å
O ×8 at 0.0310 0.7149 0.4365; neighbours 1 Mo at 1.73 Å, 2 Na at 2.45–2.51 Å
Volume 232.4 Å³ per formula unit, formation energy -42.87 eV per formula unit

---

### Na3VMo3O21
Space group P-1 (No. 2), 56 atoms in the conventional cell
Cell: a = 8.854 Å, b = 10.511 Å, c = 10.538 Å, α = 63.01 °, β = 79.99 °, γ = 85.56 °
Na ×2 at 0.1037 0.0919 0.3306; neighbours 6 O at 2.25–2.59 Å
Na ×2 at 0.4533 0.7771 0.0500; neighbours 6 O at 2.23–2.74 Å
Na ×2 at 0.1361 0.6928 0.5509; neighbours 6 O at 2.22–2.81 Å
V ×2 at 0.1676 0.0540 0.0213; neighbours 4 O at 1.64–1.78 Å
Mo ×2 at 0.1930 0.8236 0.8422; neighbours 6 O at 1.71–2.31 Å
Mo ×2 at 0.1237 0.1655 0.6567; neighbours 6 O at 1.69–2.42 Å
Mo ×2 at 0.0852 0.6630 0.1906; neighbours 6 O at 1.71–2.38 Å
O ×2 at 0.1431 0.7961 0.7046; neighbours 1 Mo at 1.73 Å, 2 Na at 2.33–2.41 Å
O ×2 at 0.3683 0.7454 0.8705; neighbours 1 Mo at 1.71 Å, 1 Na at 2.32 Å
O ×2 at 0.2648 0.0185 0.7321; neighbours 2 Mo at 1.87–1.93 Å
O ×2 at 0.0662 0.6889 0.0017; neighbours 2 Mo at 1.88–1.92 Å
O ×2 at 0.0242 0.0410 0.1629; neighbours 1 V at 1.74 Å, 1 Na at 2.29 Å, 2 Mo at 2.29–2.42 Å
>>>
"action/1": [
"path": "action/1",
"timestamp": "2024-05-19T18:22:33.331250+00:00",
"result": {
"params": {
"domain": "notify",
"service": "mobile_app_iphone_jonne",
"service_data": {
"message": "Tänään sähkön hinta näyttää olevan -0.001 c/kWh. Sehän on melkein liian hyvää ollakseen totta - taitaa olla parempi pitää silmällä mittareita, ettei tule maksettua liikaa!\n\nJos hinta on todella negatiivinen, suosittelen hyödyntämään sähkölaitteita silloin. Miksi et esimerkiksi pesisi pyykkiä tai kokkaisi herkkuillallista juuri silloin, kun sähkö on \"ilmaista\"? Aikamoinen herkkupäivä taitaa olla tiedossa, kun saa käyttää sähkölaitteita niin halvalla!",
"title": "Sähkön hinta tänään"
"target": {}
"running_script": false
"action/2": [
"path": "action/2",
"timestamp": "2024-05-19T18:22:33.810512+00:00",
"result": {
"params": {
"domain": "input_text",
"service": "set_value",
"service_data": {
"value": "Tänään sähkön hinta näyttää olevan -0.001 c/kWh. Sehän on melkein liian hyvää ollakseen totta - taitaa olla parempi pitää silmällä mittareita, ettei tule maksettua liikaa!\n\nJos hinta on todella negatiivinen, suosittelen hyödyntämään sähkölaitteita silloin. Miksi et esimerkiksi pesisi pyykkiä tai kokkaisi herkkuillallista juuri silloin, kun sähkö on \"ilmaista\"? Aikamoinen herkkupäivä taitaa olla tiedossa, kun saa käyttää sähkölaitteita niin halvalla!",
"entity_id": [
"target": {
"entity_id": [
"running_script": false
"config": {
"id": "1716135532303",
"alias": "openai electricity price",
"description": "",
"trigger": [],
"condition": [],
"action": [
"service": "conversation.process",
"data": {
"agent_id": "980018072708513dbc69c57957e9302c",
"text": "Can you tell me how todays electricity price looks like and which time of day should i keep the usage at a minimum? any recommendations what time would be the best to use my appliances by looking at the price data? Units used are c/kWh. Here is the price data {{states('sensor.nordpool_kwh_fi_eur_3_095_024')}}."
"response_variable": "elec_price_agent"
"service": "notify.mobile_app_iphone_jonne",
"data": {
"message": "{{elec_price_agent.response.speech.plain.speech}}",
"title": "Sähkön hinta tänään"
"service": "input_text.set_value",
"metadata": {},
"data": {
"value": "{{elec_price_agent.response.speech.plain.speech | string }}"
"target": {
"entity_id": "input_text.e_price"
"mode": "single"
"blueprint_inputs": null,
"context": {
"parent_id": "01HY91EJ1AH20DBHNHWN88QPZN",
"user_id": null
"logbookEntries": [
"name": "openai electricity price",
"message": "triggered",
"source": null,
"entity_id": "automation.openai_electricity_price",
"context_id": "01HY91EJ1A96QTGPHPDA2VXFNE",
"when": 1716142950.4434414,
"domain": "automation"
The issue is that the input text is showing up as “unknown” and the input variable is being set a read-only.
type: markdown
content: |-
**Electricity Price Info**: {{ states('input_text.e_price') }}
title: Notifications